The Complete Memoirs of Jacques Casanova eBook

Giacomo Casanova
This eBook from the Gutenberg Project consists of approximately 4,501 pages of information about The Complete Memoirs of Jacques Casanova.

The Complete Memoirs of Jacques Casanova eBook

What follows is numbers from a calculation that someone left in the piece.
## TC5IO5 in Cmcm (No. 63): T = Mn, Tc and Re (calculated, machine-learned potential, ±0.03 eV per atom)

- MnC5IO5: a 7.392 Å, b 10.687 Å, c 10.486 Å, T–C distance 1.83 Å, energy of formation -9.68 eV per formula unit
- TcC5IO5: a 7.530 Å, b 10.899 Å, c 10.584 Å, T–C distance 1.94 Å, energy of formation -9.75 eV per formula unit
- ReC5IO5: a 7.505 Å, b 10.894 Å, c 10.541 Å, T–C distance 1.94 Å, energy of formation -9.44 eV per formula unit

## MnZ in P6_3mc (No. 186): Z = O, S and Se (±3 kJ/mol per atom)

- MnO: a 3.401 Å, c 5.363 Å, volume per formula unit 26.9 Å³, energy of formation -385 kJ/mol
- MnS: a 3.989 Å, c 6.432 Å, volume per formula unit 44.3 Å³, energy of formation -216 kJ/mol
- MnSe: a 4.182 Å, c 6.772 Å, volume per formula unit 51.3 Å³, energy of formation -183 kJ/mol

## MnRh2Q in P4/mmm (No. 123): Q = Al, Ga and In (±0.05 eV per atom)

- MnRh2Al: a 2.991 Å, c 6.058 Å, Q–Rh distance 2.56 Å, formation energy from the elements -3.02 eV per formula unit
- MnRh2Ga: a 3.013 Å, c 6.030 Å, Q–Rh distance 2.58 Å, formation energy from the elements -2.46 eV per formula unit
- MnRh2In: a 3.117 Å, c 6.176 Å, Q–Rh distance 2.72 Å, formation energy from the elements -1.84 eV per formula unit

-----

Reaction energies between solids at 0 K (calculated)

4 LiCl + ZrF4 ⟶ 4 LiF + ZrCl4
Formation energies (kcal/mol): LiCl -98.0; ZrF4 -458.6; LiF -148.1; ZrCl4 -236.2.
ΔE = 4×(-148.1) + 1×(-236.2) − 4×(-98.0) − 1×(-458.6) ≈ 22 ± 2 kcal/mol

2 RbBr + BaTe ⟶ Rb2Te + BaBr2
Formation energies (kcal/mol): RbBr -93; BaTe -97; Rb2Te -81; BaBr2 -179.
ΔE = 1×(-81) + 1×(-179) − 2×(-93) − 1×(-97) = 23 ± 4 kcal/mol

K2Te + CdSe ⟶ K2Se + CdTe
Formation energies (kcal/mol): K2Te -82.0; CdSe -34.7; K2Se -88.6; CdTe -24.5.
ΔE = 1×(-88.6) + 1×(-24.5) − 1×(-82.0) − 1×(-34.7) ≈ 4 ± 3 kcal/mol

---

3 BeBr2 + Cd3N2 -> Be3N2 + 3 CdBr2   -163 ± 11 kcal/mol
2 CdS + ZrSe2 -> 2 CdSe + ZrS2   -11 ± 5 kcal/mol

---

Ga2S3 + Nd2Te3 → Ga2Te3 + Nd2S3   -116 ± 30 kJ/mol
GaBr3 + LaI3 → GaI3 + LaBr3   -63 ± 6 kJ/mol
2 Sr3N2 + 3 ZrO2 → 6 SrO + Zr3N4   -825 ± 60 kJ/mol

---

2 Be3N2 + 3 ZrS2 = 6 BeS + Zr3N4   8 ± 15 kcal/mol
3 CdO + Y2Se3 = 3 CdSe + Y2O3   -127 ± 8 kcal/mol
3 CdF2 + Lu2S3 = 3 CdS + 2 LuF3   -140 ± 7 kcal/mol

Giacomo Casanova
This eBook from the Gutenberg Project consists of approximately 4,501 pages of information about The Complete Memoirs of Jacques Casanova.

(numbers from a calculation from elsewhere)
<<<
## Relaxed crystal structures (calculated, ±0.03 eV/atom)

### KSbCl6
Space group C2/c (No. 15), 32 atoms in the conventional cell
Cell: a = 11.776 Å, b = 6.196 Å, c = 11.738 Å, β = 100.32 °
K ×4; neighbours 12 Cl at 3.40–3.70 Å
Sb ×4; neighbours 6 Cl at 2.37 Å
Cl ×8; neighbours 1 Sb at 2.37 Å, 2 K at 3.40–3.70 Å
Cl ×8; neighbours 1 Sb at 2.37 Å, 2 K at 3.41–3.59 Å
Cl ×8; neighbours 1 Sb at 2.37 Å, 2 K at 3.45 Å
Volume 210.6 Å³ per formula unit, formation energy -1.256 eV/atom

---

### K2SbCl5
Space group P2_1/c (No. 14), 32 atoms in the conventional cell
Cell: a = 8.779 Å, b = 12.262 Å, c = 8.789 Å, β = 110.78 °
K ×4; neighbours 9 Cl at 3.11–3.53 Å
K ×4; neighbours 8 Cl at 3.09–3.89 Å
Sb ×4; neighbours 5 Cl at 2.39–2.78 Å
Cl ×4; neighbours 1 Sb at 2.39 Å, 3 K at 3.17–3.53 Å
Cl ×4; neighbours 1 Sb at 2.50 Å, 3 K at 3.22–3.26 Å
Cl ×4; neighbours 1 Sb at 2.78 Å, 4 K at 3.15–3.22 Å
Cl ×4; neighbours 1 Sb at 2.62 Å, 3 K at 3.09–3.22 Å
Cl ×4; neighbours 1 Sb at 2.61 Å, 4 K at 3.13–3.89 Å
Volume 221.1 Å³ per formula unit, formation energy -1.662 eV/atom

---

### K3SbCl6
Space group Fm-3m (No. 225), 40 atoms in the conventional cell
Cell: a = 10.996 Å
K ×8; neighbours 12 Cl at 3.89 Å
K ×4; neighbours 6 Cl at 2.89 Å
Sb ×4; neighbours 6 Cl at 2.61 Å
Cl ×24; neighbours 1 Sb at 2.61 Å, 5 K at 2.89–3.89 Å
Volume 332.4 Å³ per formula unit, formation energy -1.659 eV/atom
Same arrangement of atoms: Rb3DyF6, Rb3LuCl6, Na3AlCl6, K3YbF6

---

### K3ScCl6
Space group P2_1/c (No. 14), 40 atoms in the conventional cell
Cell: a = 12.690 Å, b = 7.529 Å, c = 12.132 Å, β = 109.84 °
K ×4; neighbours 8 Cl at 3.13–3.87 Å
K ×4; neighbours 8 Cl at 3.07–3.48 Å
K ×4; neighbours 8 Cl at 2.96–3.61 Å
Sc ×2; neighbours 6 Cl at 2.47–2.50 Å
Sc ×2; neighbours 6 Cl at 2.46–2.53 Å
Cl ×4; neighbours 1 Sc at 2.49 Å, 4 K at 3.06–3.48 Å
Cl ×4; neighbours 1 Sc at 2.53 Å, 4 K at 3.08–3.52 Å
Cl ×4; neighbours 1 Sc at 2.46 Å, 4 K at 2.96–3.87 Å
Cl ×4; neighbours 1 Sc at 2.50 Å, 4 K at 3.08–3.23 Å
Cl ×4; neighbours 1 Sc at 2.47 Å, 4 K at 3.07–3.61 Å
Cl ×4; neighbours 1 Sc at 2.46 Å, 4 K at 3.23–3.39 Å
Volume 272.6 Å³ per formula unit, formation energy -2.402 eV/atom

---

### K3SmCl6
Space group Fm-3m (No. 225), 40 atoms in the conventional cell
Cell: a = 11.108 Å
K ×8; neighbours 12 Cl at 3.93 Å
K ×4; neighbours 6 Cl at 2.90 Å
Sm ×4; neighbours 6 Cl at 2.66 Å
Cl ×24; neighbours 1 Sm at 2.66 Å, 5 K at 2.90–3.93 Å
Volume 342.7 Å³ per formula unit, formation energy -2.333 eV/atom
Same arrangement of atoms: K3RhF6, K3IrF6, Rb3TmF6, K3DyF6

---

### KSm2Cl7
Space group P2_1/c (No. 14), 40 atoms in the conventional cell
Cell: a = 6.960 Å, b = 12.809 Å, c = 12.488 Å, β = 91.94 °
K ×4; neighbours 10 Cl at 3.14–3.99 Å
Sm ×4; neighbours 7 Cl at 2.72–2.79 Å
Sm ×4; neighbours 7 Cl at 2.71–2.79 Å
Cl ×4; neighbours 2 Sm at 2.75 Å, 2 K at 3.25–3.99 Å
Cl ×4; neighbours 2 Sm at 2.79 Å, 2 K at 3.27–3.91 Å
Cl ×4; neighbours 2 Sm at 2.73 Å, 1 K at 3.52 Å
Cl ×4; neighbours 2 Sm at 2.73 Å, 1 K at 3.27 Å
Cl ×4; neighbours 2 Sm at 2.72–2.75 Å, 1 K at 3.14 Å
Cl ×4; neighbours 2 Sm at 2.78 Å, 2 K at 3.19–3.75 Å
Cl ×4; neighbours 2 Sm at 2.71–2.76 Å, 1 K at 3.15 Å
Volume 278.2 Å³ per formula unit, formation energy -2.580 eV/atom


# Crystal structures (calculated, from a machine-learned potential, ±0.03 eV per atom)

Tb2S3
Space group Pnma (No. 62), 20 atoms in the conventional cell
Cell: a = 10.605 Å, b = 3.865 Å, c = 10.394 Å
Tb ×4; neighbours 8 S at 2.82–3.29 Å
Tb ×4; neighbours 7 S at 2.74–2.79 Å
>>>

At a few paces from the fountain I saw two nuns coming from it.  They were veiled, but I concluded from their appearance that one was young and the other old.  There was nothing astonishing in such a sight, but their habit attracted my attention, for it was the same as that worn by my dear M——­ M——­, whom I had seen for the last time on July 24th, 1755, five years before.  The look of them was enough, not to make me believe that the young nun was M——­ M——­, but to excite my curiosity.  They were walking towards the country, so I turned to cut them off that I might see them face to face and be seen of them.  What was my emotion when I saw the young nun, who, walking in front, and lifting her veil, disclosed the veritable face of M——­ M——.  I could not doubt that it was she, and I began to walk beside her; but she lowered her veil, and turned to avoid me.

Unrelated to the page above, calculated results:
~~~
Lowest-energy products of mixtures of solids, 0 K (computed, machine-learned potential)

InBr3 + Cr = CrInBr3   -54 ± 10 kJ/mol
Cr2Te3 + Na2Te: no products of lower energy found
LaI3 + TcI4: no products of lower energy found
LuF3 + Fe: no products of lower energy found

Lu2O3 + SrO -> SrLu2O4
Formation energies (kcal/mol): Lu2O3 -458; SrO -142; SrLu2O4 -604.
ΔE = 1×(-604) − 1×(-458) − 1×(-142) = -4 ± 3 kcal/mol

3 PbCl2 + 2 Pr -> 3 Pb + 2 PrCl3
Formation energies (kcal/mol): PbCl2 -85.7; Pr 0.0; Pb 0.0; PrCl3 -248.9.
ΔE = 3×(0.0) + 2×(-248.9) − 3×(-85.7) − 2×(0.0) ≈ -241 ± 5 kcal/mol

MnS + RuS2: no products of lower energy found

Rh2S3 + HfS2: no products of lower energy found

USe3 + Fe -> FeUSe3
Formation energies (kcal/mol): USe3 -115.3; Fe 0.0; FeUSe3 -124.7.
ΔE = 1×(-124.7) − 1×(-115.3) − 1×(0.0) ≈ -9 ± 4 kcal/mol

CeCl3 + Re: no products of lower energy found

Bi2Se3 + Ho2Se3: no products of lower energy found

Bi2S3 + Gd2S3: no products of lower energy found

YF3 + SnF2: no products of lower energy found
Al2S3 + Mo: no products of lower energy found
Lu2O3 + PuO2: no products of lower energy found
Pr2Se3 + Y2Se3: no products of lower energy found
Tm2Te3 + 6 Rb → 2 Tm + 3 Rb2Te   -56 ± 10 kcal/mol
AlCl3 + CCl3: no products of lower energy found

2 GdBr3 + 2 Y -> Gd2Br3 + Y2Br3   -59 ± 19 kJ/mol
RuF4 + 2 Be -> Ru + 2 BeF2   -1276 ± 13 kJ/mol
2 UN2 + 5 Mn -> Mn4N + MnU2N3   -60 ± 90 kJ/mol
CCl3 + Al -> C + AlCl3   -600 ± 10 kJ/mol
La2Se3 + Tb -> 2 LaSe + TbSe   -139 ± 20 kJ/mol
LuN + CeN: no products of lower energy found
CCl4 + DyCl3: no products of lower energy found
AsF3 + HoF3: no products of lower energy found

DyBr3 + SnBr4: no products of lower energy found
CeCl3 + Au: no products of lower energy found
Sm2O3 + 2 PtO2 → Sm2Pt2O7   -1.82 ± 0.18 eV
Tb2O3 + TcO2: no products of lower energy found
2 YbCl3 + 3 Eu → 2 Yb + 3 EuCl2   -6.42 ± 0.2 eV
Zr3N4 + 4 Lu → 3 Zr + 4 LuN   -4.25 ± 0.9 eV

Pr2S3 + Fe: no products of lower energy found
Hg2Cl2 + RhCl3: no products of lower energy found
Co2S3 + TcS2: no products of lower energy found
ZrBr4 + TiBr4: no products of lower energy found
HfF4 + Tl: no products of lower energy found
GeF4 + ErF3: no products of lower energy found
3 UF6 + 2 Mo ⟶ 2 MoF3 + 3 UF4   -217 ± 10 kcal/mol
3 CoS + 2 Ce ⟶ 3 Co + Ce2S3   -225 ± 6 kcal/mol
LuCl3 + Hg: no products of lower energy found
SrO + 2 Li ⟶ Sr + Li2O   -2 ± 1.8 kcal/mol
~~~
Back to the page.

The reasons she might have for such a course passed in a moment through my mind, and I followed her at a distance, and when she had gone about five hundred paces I saw her enter a lonely house of poor appearance that was enough for me.  I returned to the fountain to see what I could learn about the nun.

On my way there I lost myself in a maze of conjectures.

“The too charming and hapless M——­ M——­,” said I to myself, “must have left her convent, desperate—­nay, mad; for why does she still wear the habit of her order?  Perhaps, though, she has got a dispensation to come here for the waters; that must be the reason why she has a nun with her, and why she has not left off her habit.  At all events the journey must have been undertaken under false pretences.  Has she abandoned herself to some fatal passion, of which the result has been pregnancy?  She is doubtless perplexed, and must have been pleased to see me.  I will not deceive her expectations; I will do all in my power to convince her that I am worthy of her.”

Lost in thought I did not notice I had arrived at the fountain, round which stood the whole host of gamesters.  They all crowded round me, and said how charmed they were to see me still there.  I asked the Chevalier Zeroli after his wife, and he told me she was still abed, and that it would be a good thing if I would go and make her get up.  I was just going when the doctor of the place accosted me, saying, that the waters of the Aix would increase my good health.  Full of the one idea, I asked him directly if he were the doctor in attendance on a pretty nun I had seen.

“She takes the waters,” he replied, “but she does not speak to anyone.”

“Where does she come from?”

“Nobody knows; she lives in a peasant’s house.”

I left the doctor, and instead of going towards the inn, where the hussy Zeroli was doubtless waiting for me, I made my way towards the peasant’s house, which already seemed to me the temple of the most blissful deities, determined to obtain the information I required as prudently as might be.  But as if love had favoured my vows, when I was within a hundred paces of the cottage I saw the peasant woman coming out to meet me.

Project Gutenberg
The Complete Memoirs of Jacques Casanova from Project Gutenberg. Public domain.